# Given
____________
# Proton affinities of COC1CCC(N)CC1S(C)(=O)=O (computed, isolated molecules, 298.15 K, machine-learned potential, ±2 kJ/mol)

ion formed	atom	proton affinity (kJ/mol)
COC1CCC([NH3+])CC1S(C)(=O)=O	N	963
C[OH+]C1CCC(N)CC1S(C)(=O)=O	O	879

-----

# Calculated isomers (gas phase, 298.15 K)

## C9H16NOP (±2 kJ/mol)

| isomer | ΔH relative to the lowest isomer listed (kJ/mol) |
| --- | --- |
| C=C[C@H](N/C=C\C(C)=O)P(C)C | 0.0 |
| CP(C)C[C@](O)(C#N)C1CCC1 | 15.1 |
| C#CCC/N=C(\CP(C)C)OC | 135.7 |
| C#CCC/C(=N\CP(C)C)OC | 146.1 |

## C11H15NO (±1 kJ/mol)

| isomer | ΔH relative to the lowest isomer listed (kJ/mol) |
| --- | --- |
| CN(C)/C=C(\O)Cc1ccccc1 | 0.0 |
| CN(C)/C=C(/O)Cc1ccccc1 | 20.3 |

## C4H7NO2 (±1.4 kJ/mol)

| isomer | ΔH relative to the lowest isomer listed (kJ/mol) |
| --- | --- |
| N#C[C@H](O)CCO | 0.0 |
| COC[C@H](O)C#N | 50.6 |
| C#C[C@](N)(O)CO | 127.8 |

## C9H11NO (±0.9 kJ/mol)

| isomer | ΔH relative to the lowest isomer listed (kJ/mol) |
| --- | --- |
| C[C@H](/C=N/O)c1ccccc1 | 0.0 |
| C[C@H](/C=N\O)c1ccccc1 | 3.4 |
____________

# Exercise
Count the lines before this that hold "CCC".

# Solution
6

Quote: Original post by Pirate_Lord
As I said previously, I don't even consider Pirate Dawn to be my best game, let alone "the" best game. That is an assumption that you are all making that is clearly just wrong.
Quote: Original post by Pirate_Lord
If anyone really reads Pirate Dawn, and puts it together to where they actually understand what the game is... it should be obvious that it would have been the #2 MMO game after Everquest had it been released in 2002 or so.
Saying it's the 'best game' is a figure of speech. Saying it's the '#2 MMO in the world' is arrogance.
Quote: Original post by Pirate_Lord
I am also saying that, since MMO games have not evolved at all since 1998, that it would probably still be the #2 MMO game today.
Completely wrong.
Quote: Original post by Pirate_Lord
I am not saying "look at me, I am the greatest".
Quote: Original post by Pirate_Lord
My name is Marc Michalik and I have been designing games and simulations since before the computer game industry even existed.
That has pretty much means "look at me, I am the greatest" for most people.
Quote: Original post by Pirate_Lord
As for "where is the revolutionary stuff", I did direct you to a few specific examples.
Where are they, again?
Quote: Original post by Pirate_Lord
In Pirate Dawn the enitre game revolves aroung the "clans", rather than "clans" simply being a unrelated thing on a web site.
Again, have you ever played World of Warcraft? I'm not a connoisseur on the subject, but I believe that there are very well defined teams that affect in-game actions.
Quote: Original post by Pirate_Lord
...rather than being a single player game that a bunch of other people just happen to be playing at the same time.
Is the only MMORPG you've ever played RuneScape?
Quote: Original post by Pirate_Lord
Once some people have really, truly had time to read it... they can describe some of these things for me.
As game designer it is your job to explain and describe it, not other people's. And no-one (well, maybe you will get someone) is going to read an uninterrupted 197 page document for some random guy on the Internet. It takes an average person speed-reads at 200wpm with 60% comprehension rate. So that means that they'll take over 15 hours straight to remember most of it. I don't know many people that generous.
Quote: Original post by Pirate_Lord
You have to put it all together to the point that you can envision how the game will play out in your mind to truly appreciate how this really is so very different than other MMO games.
Once again, you said you saved a game from an empty engine and wrote the entire thing single-handedly. Make us a demo!
Quote: Original post by Pirate_Lord
Finally, I understand that my "marketing strategy" may appear insane. At 40, and with more actual game design experience than most people working in the computer game industry, I am past making little games with some tool or any path like that.
Don't try that crap - that you're 'arrogance' was all part of some big plan. You're just trying to redeem yourself.
Quote: Original post by Pirate_Lord
Three letters telling me that these people believe that some 20 year old kid with a defree from the "Devry School of Game Design" "more closely matches the requirements of the position" was all I could take. The last straw. These people are just plain incompenant.
Who's incompetent again?
Quote: Original post by Pirate_Lord
Someone said something about "arrogance"... "Arrogance" is telling someone with over 25 years of experience with game and simulation design that some 20 year old kid "more closely matches the requirments of the position". *That* is "arrogance".
That's smart. I wouldn't hire you either.
I don't like you. :P